Pet Emergencies and First Aid

Pets are inquisitive and active creatures that can get involved in many types of accidents around the house or when out and about. As a pet owner, you might hope that emergency situations never occur but it’s important to be prepared just in case.
Even though most emergencies will require veterinary attention, before that, those that are around will need to know how to stabilise the cat or dog, relieve its pain and transport it to safely to get medical help.
It’s worth any pet owner preparing a Pet First Aid Kit and keeping it in the home. Another should be kept in the caravan, boat or car if the pet travels with the family.
In all emergencies, it is important to assess the immediate safety of yourself as well as the pet and to remove any opportunities for further injury. If the animal is on a road, get it off the road immediately to prevent any further danger and of course, never put yourself at risk in the process of helping the animal. You will be no use to the animal if you end up injured as well.
Dogs in pain or under severe stress will require restraining and possibly muzzling. If a lead is available, slide this gently over the neck or use a rope with a slip knot in the same way. A make-shift muzzle can be made with a long piece of rope, gauze bandage or panty hose. Make a loop with the material tying a loose knot at the top. Slip this over the animals jaw and draw it tight. Bring the ends behind the ears and tie them firmly into a bow. This does need to be firm to ensure that the animal can’t paw it off.
Small dogs or cats can be restrained using a blanket or towel over their head. Place your hands firmly around their neck and once the animal is restrained, wrap the towel around the neck. If possible, try to have the nose and the eyes visible though some animals relax more if their eyes remain covered. Cats should always be transported in a box, basket or carry bag ensuring that they have plenty of ventilation.
Move the pet to the side of the road, even if this means dragging him before any treatment occurs. If the animal is unconscious, check that it is breathing by watching the rise and fall of its chest or feeling for air from the nose. Holding a tissue in front of the nose may make this easier to see. Ensure that the airway is clear. If the animal is unconscious but not breathing perform nose-to-mouth resuscitation or CPR.
Nose-to-mouth resuscitation is administered by first pulling the tongue forward so the tip is just through the teeth and closing the mouth. Place your hands around the closed mouth sealing it as best you can. Extend the neck to make a straight line from the nose to the tail and breathe into the animal’s nose. Small dogs or cats need smaller breaths than large dogs. After five breaths, re-assess the animal by feeling for a heartbeat and breathing. If the animal still has a heartbeat but is not breathing, continue with resuscitation at 12 breaths a minute for small dogs and cats and 20 breaths for large dogs. If the animal doesn’t have a heartbeat, it is possible for a trained person to administer cardiac massage.
Better Pets and Gardens recommends that pet owners purchase a Pet First Aid book or complete a first aid course. These will give comprehensive instructions for resuscitation, cardiac massage and other emergency procedures.
If the animal is breathing but still unconscious, lay it on its side with the head and neck slightly extended. Fold a blanket or towels and place it under the shoulder but not the neck so that the chest is above the head. This prevents fluids from the mouth going into the lungs. Keep the pet warm with blankets and transport it as soon as possible to the veterinarian.
Wounds can be incisions, punctures or abrasions but the way to deal with them is similar to that of humans. For injuries to limbs, apply pressure with your fingers to the skin either side of the wound whilst applying sterile gauze over the top followed by a large pad of cotton wool. Apply a firm bandage to hold this on but if the bleeding continues add another layer of cotton wool without removing the first layer. Transport the animal to the vet immediately using a blanket as a stretcher, keeping them as still and warm as possible.
For chest wounds, do not remove any protruding objects and apply a light dressing only without using pressure. Grazes and abrasions can be dealt with by trimming the fur around the area, cleaning with disinfectant or saline and apply a dressing making sure that it won’t stick to the wound. To reduce the pain, it is better to wash a cut by gently pouring or syringing the saline over the wound rather than touching it with a cloth and a cut on the bottom of a foot is best washed by putting the foot in a container of warm saline and gently moving the foot around.
Of course, sterile gauze and bandages are not always available when we most need them but in an emergency, any thick piece of absorbent cloth pressed firmly over a wound will help to reduce blood loss. The main thing is not to remove it once it is applied as this may remove the clot that is forming and cause more bleeding.
If you know what is normal for your pet then you will quickly be able to recognise when your pet is presenting abnormal signs.
In animals, signs of shock include weakness, pale gums, rapid and shallow breathing, cold extremities and possibly convulsions and can arise from accidents, infection or serious illness. If there is any bleeding, control this first and lay the animal in a comfortable position on a blanket. Keep the animal warm and quiet and continue to calm them by talking gently and stroking them softly. Do not give the animal any food or water and contact the vet immediately for advice on how to transport the pet to the surgery.
In the case of poisoning, call the vet or poison information centre immediately preferably knowing the product that the pet may have ingested. The most common culprits are garden chemicals, rat and snail bait, chocolate, paint and medications but the method of dealing with each one is different. Obvious signs of poisoning include vomiting, twitching, tiredness, difficulty breathing and convulsions. It is vital to keep the pet quiet and warm and only act on the vet’s instructions as this will differ depending on the substance that was swallowed.
Choking occurs when objects block the animal’s windpipe making it impossible for them to breath. Symptoms include pawing at the mouth, respiratory distress, ‘blue’ tongue and gums and choking sounds.
To remove an item from a choking dog’s windpipe, if it is conscious, open the mouth by grasping the upper jaw with one hand and the lower jaw with the other, tilting the head back slightly. Pull the tongue to the side and remove the object if possible. If this isn’t possible, stand behind the dog, put your arms under their belly just in front of the rear limbs and lift their hind legs high off the ground like a wheelbarrow. Gently shake to see if the object will fall out. This procedure can be repeated up to 4 times.
If the foreign object cannot be dislodged or it is dangerous for you to attempt removing it, contact the vet for advice immediately.
Cats should be restrained in a towel first. Their mouth can be opened by gently pulling the head upwards and slightly back by placing the thumb and finger on either side of the jaw and the palm across the head. Use the other hand to lower the bottom jaw and remove the object.
Convulsions or ‘fits’ can be quite shocking for a pet owner to witness and the reason for these can be varied including poisoning, illness, infections and epilepsy. A convulsion will sometimes start when the animal wakes up suddenly seeming restless or upset. It then shows signs of drooling, champing jaws, staring eyes, urination and defecation and may collapse on its side. After a few minutes the animal will appear dazed, anxious and exhausted and eventually return to a normal but tired state.
Whilst the animal is fitting it is important to stay calm. Do not touch or try to restrain the pet as it will not benefit the animal and may put you in danger. Remove any items from the area which may injure the animal and keep the environment quiet and darkened until the pet begins to relax. Stay in the room until the fit is over and never try to move or transport the pet whilst it is fitting. Once the fit is over, contact the vet for advice and take the pet in to be examined immediately.
Heat stroke can occur from exercising in the heat of the day as well as pets being left in parked cars or areas which are far too hot. Signs of heat stroke are vomiting or drooling, being very hot to touch, rapid breathing or panting, distress, loss of coordination and collapse.
Remove the animal from the hot environment and run cold water over the back of their head. Place cold packs or wet towels between the back legs, on the belly and in the arm pits. Transport the pet to the veterinarian immediately continuing to apply cool wet towels to the back of the neck. It is no longer recommended to immerse a pet fully in a cold bath since this extreme change in temperature may cause them to become quite sick.
Once the pet is comfortable again offer cool water but only in small amounts. Too much water taken in quickly may cause vomiting.
In the case of limbs, initial treatment is to apply a pressure immobilisation bandage. This is done using a crepe or conforming bandage (or panty hose if a bandage is not available) over the bitten area and around the limb. Apply it firmly but not so tight that it stops the blood flow. Bandage down to the paw and then up as far as possible on the limb. A splint can be applied using a rolled up newspaper or piece of wood with a second bandage. Do not remove the bandages, keep the animal as quiet as possible and transport him to the vet immediately.
Although knowing what caused the bite or sting is helpful to the veterinarian, never put yourself at risk to try to kill or locate it.
Bee stings are rarely lethal but a pet may have an allergic reaction. Most bee stings in animals are around the mouth and face and are first noticed by quite a lot of swelling in that area. If possible, remove the sting by scraping it sideways with your fingernail or credit card. Apply a cold compress to reduce swelling and seek veterinary advice.
A bite from a red back spider may not be life threatening for a large dog but will be a major threat for a small dog or cat. The animal may appear distressed and begin vomiting. They may display muscle weakness and perhaps even lapse into a coma. Apply a cold compress to the bite and seek veterinary advice immediately.
At the very least, a first aid kit should contain the following items:
- Phone number for emergency vet
- Pet medical records
- Pet first aid guide
- Rectal thermometer and lubricant
- Sterile gauze – various sizes
- Conforming bandages for animals
- Adhesive tape
- Scissors and tweezers
- Cotton wool
- Sterile saline to flush wounds
- Hydrogen peroxide (3%)
- Disposable gloves
- Elizabethan collar
- A muzzle
- Tourniquet
Keep the items in a plastic box which can also double to collect water for cooling, drinking or cleaning.
Disclaimer: This fact sheet has been written as a guide only and Better Pets and Gardens will not be held responsible for problems that may arise from following these guidelines. If you are unsure about the severity of your pet’s condition, please contact your local vet to obtain further assistance and advice.
Pet Care
- Dogs & Puppies
- Puppy Care
- Training and Socialising
- How Can a Dog Backpack Help with Behaviour?
- When and How to use a Dog Head Halter
- How to use a Dog Muzzle
- Great Crate Games
- Keeping Dogs Entertained with a Clam Shell
- Can Cats and Dogs be Friends?
- Fireworks and Storms
- Socialising Dogs
- Safe Dogs, Safe Kids
- Mat Training for Dogs
- A Mounting Problem
- Crate Training
- Separation Anxiety
- Dogs at the Beach
- Guide Dog Etiquette
- How to Stop your Dog from Pulling
- Dog Accessories
- Food and Diet
- Grooming and Bathing
- Health and First Aid
- Pet Poison
- Pet Emergencies and First Aid
- Dealing with Snake Bites
- Toxic Plants for Pets
- Heatstroke in Dogs
- Allergies in Cats and Dogs
- Dog Dental Care
- Removing Ticks from Pets
- Treating Ticks and Fleas
- Caring for a Blind Dog
- Pet Insurance
- Visiting the Vet
- Keeping Cats and Dogs Cool in Summer
- Keeping Pets Warm in Winter
- Treating Parasites & Diseases in Dogs
- Caring for Senior Dogs
- How to help a dog with sore Joints
- How to be an Environmentally Friendly Pet Owner
- Holidays and Travel
- Cats & Kittens
- Birds & Poultry
- Small Animals
- Dogs & Puppies

# Exercise
Give each line further on that contains "Calculated".

# Given
____________
# Calculated tautomeric equilibria (gas phase, 298.15 K, ±1.7 kJ/mol)

tautomer A,tautomer B,ΔH (A to B) (kJ/mol),ΔG (A to B) (kJ/mol),B at equilibrium (%)
N=c1cccc(CO)[nH]1,Nc1cccc(CO)n1,-63.5,-63.2,>99
____________

# Solution
# Calculated tautomeric equilibria (gas phase, 298.15 K, ±1.7 kJ/mol)